An Analysis of EFL Narrative Structure and Foreign Language Proficiency [Volume 11, Issue 24, 2019, Pages 29-53]
Activity Theory (AT)
(a data listing from elsewhere)
=====
Crystal structures (computed, ±0.03 eV per atom)

Sr4MgMn4O10
Space group P1 (No. 1), 19 atoms in the conventional cell
Cell: a = 5.681 Å, b = 5.690 Å, c = 8.741 Å, α = 73.28 °, β = 71.63 °, γ = 81.88 °
Sr ×1 at 0.6321 0.1072 0.7665; neighbours 9 O at 2.50–3.33 Å
Sr ×1 at 0.5160 0.9558 0.1797; neighbours 8 O at 2.39–3.32 Å
Sr ×1 at 0.0838 0.5565 0.7733; neighbours 8 O at 2.46–3.31 Å
Sr ×1 at 0.8823 0.3540 0.2149; neighbours 8 O at 2.47–3.18 Å
Mg ×1 at 0.1217 0.6494 0.3464; neighbours 5 O at 2.00–2.23 Å
Mn ×1 at 0.0613 0.0020 0.9726; neighbours 5 O at 1.90–2.06 Å
Mn ×1 at 0.4871 0.4989 0.0100; neighbours 6 O at 1.89–2.62 Å
Mn ×1 at 0.2132 0.1435 0.4963; neighbours 4 O at 1.95–2.13 Å
Mn ×1 at 0.6284 0.6904 0.5301; neighbours 4 O at 1.99–2.15 Å
O ×1 at 0.2443 0.7369 0.0851; neighbours 2 Mn at 1.89–1.92 Å, 1 Mg at 2.10 Å, 3 Sr at 2.56–3.33 Å
O ×1 at 0.2557 0.2346 0.0000; neighbours 2 Mn at 1.95–2.17 Å, 4 Sr at 2.51–2.63 Å
O ×1 at 0.8357 0.7822 0.9770; neighbours 2 Mn at 1.90–2.62 Å, 4 Sr at 2.43–2.75 Å
O ×1 at 0.7739 0.2675 0.9771; neighbours 2 Mn at 1.95–2.06 Å, 4 Sr at 2.39–2.64 Å
O ×1 at 0.2148 0.1281 0.7217; neighbours 2 Mn at 1.95–2.04 Å, 4 Sr at 2.50–3.31 Å
O ×1 at 0.8438 0.9048 0.3271; neighbours 1 Mn at 1.99 Å, 1 Mg at 2.00 Å, 2 Sr at 2.47–2.52 Å
O ×1 at 0.5649 0.6446 0.7744; neighbours 2 Mn at 1.92–1.99 Å, 4 Sr at 2.69–3.05 Å
O ×1 at 0.4117 0.3662 0.2647; neighbours 2 Mn at 2.06–2.11 Å, 1 Mg at 2.23 Å, 4 Sr at 2.56–3.32 Å
O ×1 at 0.8906 0.3842 0.4936; neighbours 1 Mg at 2.01 Å, 2 Mn at 2.13–2.15 Å, 2 Sr at 2.51–2.57 Å
O ×1 at 0.2859 0.7789 0.4753; neighbours 1 Mg at 2.00 Å, 2 Mn at 2.11 Å, 2 Sr at 2.48–2.52 Å
Volume 256.4 Å³ per formula unit, formation energy -47.83 eV per formula unit

Sr3MgMn2O7
Space group I-4m2 (No. 119), 26 atoms in the conventional cell
Cell: a = 3.705 Å, c = 25.087 Å
Sr ×2 at 0.5000 0.0000 0.7500; neighbours 12 O at 2.62–2.96 Å
Sr ×4 at 0.5000 0.0000 0.5931; neighbours 9 O at 2.47–3.37 Å
Mg ×2 at 0.5000 0.5000 0.5000; neighbours 4 O at 2.12 Å
Mn ×4 at 0.5000 0.0000 0.3298; neighbours 5 O at 1.87–2.00 Å
O ×4 at 0.5000 0.5000 0.6579; neighbours 2 Mn at 1.88 Å, 4 Sr at 2.47–2.96 Å
O ×4 at 0.0000 0.0000 0.6596; neighbours 2 Mn at 1.87 Å, 4 Sr at 2.49–2.93 Å
O ×4 at 0.0000 0.5000 0.5413; neighbours 2 Mg at 2.12 Å, 5 Sr at 2.92–3.37 Å
O ×2 at 0.0000 0.5000 0.7500; neighbours 2 Mn at 2.00 Å, 4 Sr at 2.62 Å
Volume 172.2 Å³ per formula unit, formation energy -33.12 eV per formula unit

Sr8MgMn6O20
Space group P1 (No. 1), 35 atoms in the conventional cell
Cell: a = 5.593 Å, b = 6.677 Å, c = 13.248 Å, α = 87.63 °, β = 85.51 °, γ = 65.65 °
Sr ×1 at 0.7449 0.4761 0.8720; neighbours 10 O at 2.48–2.90 Å
Sr ×1 at 0.2008 0.5005 0.0622; neighbours 8 O at 2.40–2.95 Å
Sr ×1 at 0.2882 0.4828 0.6359; neighbours 10 O at 2.46–2.98 Å
Sr ×1 at 0.8098 0.5083 0.4429; neighbours 8 O at 2.34–3.24 Å
Sr ×1 at 0.1325 0.9116 0.4056; neighbours 8 O at 2.38–2.87 Å
Sr ×1 at 1.0000 0.0618 0.6507; neighbours 10 O at 2.39–3.04 Å
Sr ×1 at 0.4538 0.0563 0.8532; neighbours 10 O at 2.41–3.00 Å
Sr ×1 at 0.4461 0.9418 0.1139; neighbours 9 O at 2.54–2.90 Å
Mg ×1 at 0.8836 0.7535 0.2513; neighbours 4 O at 1.94–2.02 Å
Mn ×1 at 0.3604 0.2641 0.3268; neighbours 5 O at 1.83–2.12 Å
Mn ×1 at 0.6521 0.7503 0.6563; neighbours 6 O at 1.80–2.00 Å, 1 Mn at 2.57 Å
Mn ×1 at 0.1161 0.7467 0.8462; neighbours 6 O at 1.80–1.98 Å, 1 Mn at 2.55 Å
Mn ×1 at 0.8381 0.2599 0.1760; neighbours 5 O at 1.88–2.18 Å
=====
Back to the page.
A Comparative Study of Writing Assessment Using Activity Theory-Based Assessment Model (ATBAM) and a Traditional Approach [Volume 11, Issue 23, 2019, Pages 1-25]
Activity Theory-Based Assessment Model (ATBAM)
A Comparative Study of Writing Assessment Using Activity Theory-Based Assessment Model (ATBAM) and a Traditional Approach [Volume 11, Issue 23, 2019, Pages 1-25]
ACT series
Visual Representation of Culture in a Locally Developed EFL Series [Volume 11, Issue 23, 2019, Pages 157-187]
Contributions of KARDS to Iranian EFL University Teachers’ Professional Identity [Volume 11, Issue 23, 2019, Pages 127-156]
Authentic Assessment
Authenticity of “Language Town” as an Innovation in Assessing Learners’ Speaking Ability: Moving towards a Virtual Language Town (VLT) [Volume 11, Issue 24, 2019, Pages 289-302]
The Effect of Task Type on Autonomous EFL Learners’ Interactive Negotiations in a Text-based Synchronous Computer-mediated Context [Volume 11, Issue 24, 2019, Pages 177-200]
The Effect of Dogme Language Teaching (Dogme ELT) on L2 Speaking and Willingness to Communicate (WTC) [Volume 11, Issue 24, 2019, Pages 261-288]
An Analysis of EFL Narrative Structure and Foreign Language Proficiency [Volume 11, Issue 24, 2019, Pages 29-53]
Cognitive Complexity
Cognitively Complex Tasks and Individual Differences: Two Influential Factors in Iranian EFL Learners’ Written Text Quality [Volume 11, Issue 23, 2019, Pages 95-126]
Collaborative writing
Augmented Reality and Virtual Reality Scaffoldings in Improving the Abstract Genre Structure in a Collaborative Learning Environment: A CALL Study [Volume 11, Issue 23, 2019, Pages 327-356]
Critical Events
Exploring English Language Literacy as a Form of Narrative by Tracing Life and Resistance Stories in Curriculum [Volume 11, Issue 23, 2019, Pages 253-275]
Critical language awareness (CLA)
“This Is a Food Ad but It Is Presenting Gender Stereotypes!”: Practicing Critical Language Awareness in an Iranian EFL Context [Volume 11, Issue 24, 2019, Pages 227-259]
The political aspects of positivist ELT research articles [Volume 11, Issue 24, 2019, Pages 155-176]
Curriculum reform
A Change without a Change!!: National Curriculum Reform and EFL Teachers’ Motivation in Iran [Volume 11, Issue 23, 2019, Pages 293-325]
Data commentary
Exploring Phrasal Complexity Features in Graduate Students’ Data Commentaries and Research Articles [Volume 11, Issue 24, 2019, Pages 115-153]
Dogme ELT
The Effect of Dogme Language Teaching (Dogme ELT) on L2 Speaking and Willingness to Communicate (WTC) [Volume 11, Issue 24, 2019, Pages 261-288]
Contributions of KARDS to Iranian EFL University Teachers’ Professional Identity [Volume 11, Issue 23, 2019, Pages 127-156]
Early/Delayed Form-Focused Instruction
The role of sequencing isolated form focused instruction and complexity in developing English grammatical knowledge by Iranian monolinguals and bilinguals [Volume 11, Issue 24, 2019, Pages 323-350]
EFL teacher identity
Professional Identity and Teaching Quality: The case of Iranian EFL teachers [Volume 11, Issue 24, 2019, Pages 201-225]
EFL teachers
On the Relationship between Teacher Resilience and Self- efficacy: The Case of Iranian EFL Teachers [Volume 11, Issue 23, 2019, Pages 277-292]
Relationship between classroom environment, teacher behavior, cognitive and emotional engagement, and state motivation [Volume 11, Issue 23, 2019, Pages 27-56]
Iranian EFL Learners' Beliefs towards Teaching and Learning of Pronunciation [Volume 11, Issue 23, 2019, Pages 221-251]
English as a Foreign Language (EFL)
A Change without a Change!!: National Curriculum Reform and EFL Teachers’ Motivation in Iran [Volume 11, Issue 23, 2019, Pages 293-325]
English as foreign language (EFL)
“This Is a Food Ad but It Is Presenting Gender Stereotypes!”: Practicing Critical Language Awareness in an Iranian EFL Context [Volume 11, Issue 24, 2019, Pages 227-259]
English Language Literacy (ELL)
Exploring English Language Literacy as a Form of Narrative by Tracing Life and Resistance Stories in Curriculum [Volume 11, Issue 23, 2019, Pages 253-275]
The political aspects of positivist ELT research articles [Volume 11, Issue 24, 2019, Pages 155-176]
Definitional Clarifications in the Introductions of PhD theses: A Genre-Based Analysis [Volume 11, Issue 23, 2019, Pages 57-93]
Iranian EFL learners
Iranian EFL Learners' Beliefs towards Teaching and Learning of Pronunciation [Volume 11, Issue 23, 2019, Pages 221-251]
Isolated Form-focused Instruction
The role of sequencing isolated form focused instruction and complexity in developing English grammatical knowledge by Iranian monolinguals and bilinguals [Volume 11, Issue 24, 2019, Pages 323-350]
Keywords: Celebrities
A Visual Analysis of English Language Textbooks: Celebrities’ Role as Cultural Figures [Volume 11, Issue 24, 2019, Pages 55-78]
Keywords: communicative ability
The Effect of Task Type on Autonomous EFL Learners’ Interactive Negotiations in a Text-based Synchronous Computer-mediated Context [Volume 11, Issue 24, 2019, Pages 177-200]
Keywords: Identity
Professional Identity and Teaching Quality: The case of Iranian EFL teachers [Volume 11, Issue 24, 2019, Pages 201-225]
Contributions of KARDS to Iranian EFL University Teachers’ Professional Identity [Volume 11, Issue 23, 2019, Pages 127-156]
L2 speaking
The Effect of Dogme Language Teaching (Dogme ELT) on L2 Speaking and Willingness to Communicate (WTC) [Volume 11, Issue 24, 2019, Pages 261-288]
Language Town
Authenticity of “Language Town” as an Innovation in Assessing Learners’ Speaking Ability: Moving towards a Virtual Language Town (VLT) [Volume 11, Issue 24, 2019, Pages 289-302]
Main action
An Analysis of EFL Narrative Structure and Foreign Language Proficiency [Volume 11, Issue 24, 2019, Pages 29-53]
Materials analysis
Visual Representation of Culture in a Locally Developed EFL Series [Volume 11, Issue 23, 2019, Pages 157-187]
Medical students
Exploring English Language Literacy as a Form of Narrative by Tracing Life and Resistance Stories in Curriculum [Volume 11, Issue 23, 2019, Pages 253-275]
On The Relationship between Test-Taking Strategies and EFL Reading Performance [Volume 11, Issue 23, 2019, Pages 189-219]
Narrative Inquiry
Exploring English Language Literacy as a Form of Narrative by Tracing Life and Resistance Stories in Curriculum [Volume 11, Issue 23, 2019, Pages 253-275]
Narratives Structure
An Analysis of EFL Narrative Structure and Foreign Language Proficiency [Volume 11, Issue 24, 2019, Pages 29-53]
Phrasal Complexity Features
Exploring Phrasal Complexity Features in Graduate Students’ Data Commentaries and Research Articles [Volume 11, Issue 24, 2019, Pages 115-153]
Professional Identity
Professional Identity and Teaching Quality: The case of Iranian EFL teachers [Volume 11, Issue 24, 2019, Pages 201-225]
Iranian EFL Learners' Beliefs towards Teaching and Learning of Pronunciation [Volume 11, Issue 23, 2019, Pages 221-251]
Quality of teaching
Professional Identity and Teaching Quality: The case of Iranian EFL teachers [Volume 11, Issue 24, 2019, Pages 201-225]
Contributions of KARDS to Iranian EFL University Teachers’ Professional Identity [Volume 11, Issue 23, 2019, Pages 127-156]
Research Article
Exploring Phrasal Complexity Features in Graduate Students’ Data Commentaries and Research Articles [Volume 11, Issue 24, 2019, Pages 115-153]
Resistance Language and Literature (RLL)
Exploring English Language Literacy as a Form of Narrative by Tracing Life and Resistance Stories in Curriculum [Volume 11, Issue 23, 2019, Pages 253-275]
An Analysis of EFL Narrative Structure and Foreign Language Proficiency [Volume 11, Issue 24, 2019, Pages 29-53]
Contributions of KARDS to Iranian EFL University Teachers’ Professional Identity [Volume 11, Issue 23, 2019, Pages 127-156]
On the Relationship between Teacher Resilience and Self- efficacy: The Case of Iranian EFL Teachers [Volume 11, Issue 23, 2019, Pages 277-292]
Speaking Ability
Authenticity of “Language Town” as an Innovation in Assessing Learners’ Speaking Ability: Moving towards a Virtual Language Town (VLT) [Volume 11, Issue 24, 2019, Pages 289-302]
Structural Complexity
The role of sequencing isolated form focused instruction and complexity in developing English grammatical knowledge by Iranian monolinguals and bilinguals [Volume 11, Issue 24, 2019, Pages 323-350]
Teacher Education
Contributions of KARDS to Iranian EFL University Teachers’ Professional Identity [Volume 11, Issue 23, 2019, Pages 127-156]
Teacher interpersonal behavior
Relationship between classroom environment, teacher behavior, cognitive and emotional engagement, and state motivation [Volume 11, Issue 23, 2019, Pages 27-56]
Teacher Professional Identity
Contributions of KARDS to Iranian EFL University Teachers’ Professional Identity [Volume 11, Issue 23, 2019, Pages 127-156]
Teacher’s Feedback
A Comparative Study of Writing Assessment Using Activity Theory-Based Assessment Model (ATBAM) and a Traditional Approach [Volume 11, Issue 23, 2019, Pages 1-25]
Test performance
On The Relationship between Test-Taking Strategies and EFL Reading Performance [Volume 11, Issue 23, 2019, Pages 189-219]
Test-taking strategies
On The Relationship between Test-Taking Strategies and EFL Reading Performance [Volume 11, Issue 23, 2019, Pages 189-219]
Definitional Clarifications in the Introductions of PhD theses: A Genre-Based Analysis [Volume 11, Issue 23, 2019, Pages 57-93]
Visual Representation of Culture in a Locally Developed EFL Series [Volume 11, Issue 23, 2019, Pages 157-187]
Writing Skill Assessment
A Comparative Study of Writing Assessment Using Activity Theory-Based Assessment Model (ATBAM) and a Traditional Approach [Volume 11, Issue 23, 2019, Pages 1-25]